# Exercise
Count the lines further on that hold "computed".

# Given
<<<
Mixtures of solids and their lowest-energy products at 0 K (computed, machine-learned potential)

Gd2S3 + Rb ⟶ GdS + RbGdS2   −26 ± 5 kcal/mol
2 TiS2 + 4 Pd ⟶ Pd4S + Ti2S3   −11 ± 8 kcal/mol
TbF3 + HgF2: no products of lower energy found

* * *

ErCl3 + 3 Cs → Er + 3 CsCl   -87 ± 3 kcal/mol
Rb2O + Re2O7 → 2 RbReO4   -150 ± 5 kcal/mol
AsCl5 + 5 Na → As + 5 NaCl   -412 ± 5 kcal/mol
3 CsF + 2 GaF3 → Cs3Ga2F9   -52 ± 2 kcal/mol
>>>

# Solution
1